Since when is giving up weight loss efforts when morbidly obese the same as being “healed” from an eating disorder?

Nobody stays fat without an eating disorder.

It keeps happening: Morbidly obese influencers on Instagram and TikTok claiming that they’re “healed” or “recovered” from an eating disorder.

But in order to maintain morbid obesity (at least 100 pounds overweight), these influencers would need to continue overconsuming food – and not just a little bit here and there, but on a near-daily basis at a significant level.

Nobody stays at 300 pounds without some form of overeating disorder.

Several medical conditions can lead to weight gain, but not 100+ pounds. It’s more like 20 to 50 pounds.

Hypothyroidism: In hypothyroidism or “low thyroid,” the thyroid produces insufficient hormones, leading to a slower metabolism.

This can result in weight gain, especially around the face and neck.

I say “can” because not all people with an underactive thyroid gain excess fat. My mother is one of them. She never overate, either, and eats only when hungry.

Treatment with thyroid hormone replacement can help restore balance and prevent further weight gain (National Institute of Diabetes and Digestive and Kidney Diseases).

Polycystic Ovary Syndrome (PCOS): PCOS is marked by hormonal imbalances and insulin resistance, which often lead to weight gain, particularly in the abdominal area (Mayo Clinic).

Cushing’s Syndrome: This condition is caused by prolonged exposure to high cortisol levels.

Symptoms include rapid weight gain, particularly around the abdomen, face (moon face) and neck.

Treatment involves addressing the underlying cause of excess cortisol (Mayo Clinic).

Depression: Depression can lead to weight gain due to overeating or changes in eating habits (comfort eating).

Additionally, certain antidepressant medications, such as SSRIs and tricyclic antidepressants, can cause weight gain as a side effect (American Psychiatric Association).

Medications: Additional medications, such as corticosteroids and antipsychotics, can lead to weight gain due to their effects on appetite and metabolism (National Institute of Mental Health).

Diabetes: In type 2 diabetes, insulin resistance often leads to increased fat storage.

Medications used to treat diabetes, such as insulin and sulfonylureas, can also cause weight gain as a side effect (American Diabetes Association).

Prader-Willi Syndrome. Perhaps the most common genetic cause of obesity is PWS.

In PWS, one suffers from never-ending, extreme hunger, regardless of food intake.

The chromosome deletion affects the hypothalamus, making the patient continuously feel ravenous hunger even after eating large amounts of food.

The hunger drive is so relentless that food access needs to be supervised for anyone with PWS. If left unsupervised, they’re at risk of eating until their stomach ruptures.

PWS comes with low muscle tone, causing slow metabolism.

Those with PWS, including kids, can become super morbidly obese due to parents providing them with enormous amounts of food in response to their demands.

When morbidly obese people with PWS live in group homes where food access is controlled, they lose significant amounts of weight despite the low muscle tone.

Prader-Willi syndrome is very rare, usually accompanied by intellectual disability, affecting approximately only one in 15,000 to 25,000 live births worldwide (National Institute of Child Health and Human Development).

When you consider all of this information, it’s not logical to deduce that most cases of morbid obesity are caused by PWS, PCOS, side effects of medication, underactive thyroid, etc.

It’s logical to assume that any given influencer on TikTok and Instagram, who preaches “fat liberation” or “fat activism,” and is morbidly obese, maintains their size due to significant overconsumption of calories.

They may actually be on medications known to cause fat gain, or may have low thyroid or type 2 diabetes, but they are not 100+ pounds overweight due solely to these conditions.

In fact, having a condition that can cause weight gain is all the more reason to crack down on portion control of food, limit ultra-processed food and implement other proven, non-gimmicky approaches to long-term weight loss such as replacing juice with whole fruit, drinking only water with meals and taking up strength training to build lean, fat-burning muscle.

A morbidly obese “fat acceptance” influencer or follower is NOT recovered from an eating disorder, not any more than is someone who’s grossly underweight from anorexia nervosa recovered from extreme caloric restriction.

Deciding to give up weight loss attempts; deciding to eat without any mindfulness, planning or discrimination; choosing to avoid exercise and opting for a sedentary lifestyle – none of this is “recovery.”

These are poor, unhealthy lifestyle choices. Yet some very heavy influencers have convinced themselves – and unfortunately, their naïve fans – that giving up on trying to lose dangerous amounts of excess fat is equivalent to being healed or recovered from an eating disorder.

Pasted in at this point: a table of results
**Interaction energies, calculated (gas phase, molecules kept rigid in the shapes that they have in contact, zero with the same shapes far apart, machine-learned potential, ±0.1 kcal/mol)**

**C[C@@H](Cl)CN and Clc1ccccc1, C···Cl**

distance (Å): interaction energy (kcal/mol)
3.41: -2.3
3.61: -3.7
3.81: -4.1
4.01: -3.9
4.21: -3.5
4.51: -2.8
4.81: -2.1
5.31: -1.4
5.81: -0.9
6.81: -0.4
7.81: -0.2
9.81: -0.1

**CSCC=S and C, S···C**

3.54: -1.0
3.74: -1.5
3.94: -1.6
4.14: -1.5
4.34: -1.4
4.64: -1.1
4.94: -0.8
5.44: -0.5
5.94: -0.3
6.94: -0.1
7.94: -0.1
9.94: 0.0

**COC=N and N#Cc1ccccc1, C···N**

2.81: -2.3
3.01: -4.4
3.21: -4.9
3.41: -4.6
3.61: -4.1
3.91: -3.2
4.21: -2.5
4.71: -1.6
5.21: -1.0
6.21: -0.5
7.21: -0.3
9.21: -0.1

**O=C(O)CBr and C#C, H···C**

1.85: -2.5
2.05: -4.8
2.25: -5.3
2.45: -5.0
2.65: -4.4
2.95: -3.4
3.25: -2.5
3.75: -1.5
4.25: -0.9
5.25: -0.3
6.25: -0.1
8.25: 0.0

**C=C=CCSC and CF, C···C**

3.12: -2.1
3.32: -3.3
3.52: -3.6
3.72: -3.5
3.92: -3.1
4.22: -2.5
4.52: -1.9
5.02: -1.2
5.52: -0.8
6.52: -0.4
7.52: -0.2
9.52: -0.1

**C=C(C)C(N)=O and F, O···H**

1.24: -2.0
1.44: -10.6
1.64: -12.4
1.84: -11.5
2.04: -9.8
2.34: -7.3
2.64: -5.3
3.14: -3.2
3.64: -2.0
4.64: -0.9
5.64: -0.5
7.64: -0.2


## Electron affinities of radicals, calculated (gas phase, 298.15 K, from a machine-learned potential, ±2 kJ/mol)

radical                        anion                           electron affinity (kJ/mol)
COc1ccc2ccc(C[O])nc2c1         COc1ccc2ccc(C[O-])nc2c1         217
[CH2]C(=O)OCC(=O)NCC#N         [CH2-]C(=O)OCC(=O)NCC#N         258
CC(=O)O[CH]C(=O)NCC#N          CC(=O)O[CH-]C(=O)NCC#N          196
CC(=O)OCC(=O)[N]CC#N           CC(=O)OCC(=O)[N-]CC#N           352
CC(=O)OCC(=O)N[CH]C#N          CC(=O)OCC(=O)N[CH-]C#N          180
[NH]c1ccnc(-c2ccccc2)n1        [NH-]c1ccnc(-c2ccccc2)n1        270
N[C](C(=O)NCC(F)(F)F)C(F)(F)F  N[C-](C(=O)NCC(F)(F)F)C(F)(F)F  218
NC(C(=O)[N]CC(F)(F)F)C(F)(F)F  NC(C(=O)[N-]CC(F)(F)F)C(F)(F)F  367
[CH2]C(=O)NCC(C)(C)Cl          [CH2-]C(=O)NCC(C)(C)Cl          167
CC(=O)[N]CC(C)(C)Cl            CC(=O)[N-]CC(C)(C)Cl            287
[C]#Cc1cccc(C=O)c1Cl           [C-]#Cc1cccc(C=O)c1Cl           351

No, this isn’t about anorexia nervosa. This isn’t about someone who’s not even overweight who begins starving themselves and gets down to 80 pounds.

This is about women who’ve had chronic morbid obesity and attempted to lose weight via unsustainable approaches.

Then they tossed in the towel, called themselves healed because they quit trying to lose weight, and consider themselves recovered despite remaining in a morbidly obese state.

This is like an alcoholic who’s tried numerous times to quit drinking, only to fail time and time again, then decides the hell with it all, let’s just screw trying to stop drinking and instead drink all I want; then I’ll be recovered.

That makes no sense! How can an alcoholic be recovered if they’re still an active alcoholic – over-drinking day in and day out, frequently getting intoxicated? They’re not healed! They’re not recovered or “in recovery.”

Likewise, someone of enormous overweight is not “in recovery,” recovered or healed if they keep making the lifestyle choices that got them fat in the first place and are maintaining their obesity.

Can’t recovery be in the form of self-worth?

If someone who has over-eaten themselves to 300 pounds or morbid obesity claims to be recovered in the self-worth, self-confidence or mental health department, why are they still using massive amounts of food to cope in their daily lives?

Why is food still their drug of choice if they’re recovered from a mental health perspective?

Why do they continue to “eat their feelings”?

No, they are not recovered. But they often say they are to their followers.

____________
Computed isomers of C3H7FO3S (isolated molecules, 298.15 K, from a machine-learned potential, ±1.5 kJ/mol)

isomer	enthalpy above the lowest of these (kJ/mol)
CS(=O)(=O)OCCF	0
CS(=O)(=O)[C@H](F)CO	28
CS(=O)(=O)COCF	38
____________
Back to the text.

All of the above questions are very fair.

The bottom line is that obesity, especially morbid, needs to stop being normalized by all of these 300, even 400 pound TikTok and Instagram influencers.

The irony is that many preach that “women are more than bodies,” or, “You are so much more than your body.”

But then their platform is chockfull of posts of themselves nearly naked and in seductive poses.

This sends the opposite message: Women ARE their bodies; no matter what your size, you too can be a sex object!

The madness needs to end.

Lorra Garrick is a former personal trainer certified by the American Council on Exercise. At Bally Total Fitness, where she was also a group fitness instructor, she trained clients of all ages and abilities for fat loss and maintaining it, muscle and strength building, fitness, and improved cardiovascular and overall health.


Top image: Freepik